Soft Skills Ltd

May 2023

From knowing to doing

Becoming action oriented

Recently after going to bed much later than I am used to; I showed up in a virtual meeting all groggy and sleepy. One of my colleagues suggested I splash cold water on my face to clear the ‘cobwebs’ – I stared at him – do you think I needed to be told that? Of course not! I knew what to do – I just didn’t want to do it. I wanted to go back to sleep!

Very many times it is not that we do not know what needs to be done to accomplish our purposes; it is not doing what we already know.

I am sure you will agree with me if I suggest that there are still some goals in your life that you have not yet achieved – is this so?

Someone once said that success leaves clues – therefore the fastest way to succeed is not trial and error, it is studying what successful people have done before you and just doing the same.

Remember doing the same thing and expecting different results is madness. So, then we are in agreement that we all need to do some things differently.

Let us first look at a few things we know but don’t do:

There are a few areas in which we could use some action in our lives. 

For things to change you have to change. 

It is not what happens to you but what you do with what happens.

In order to archive any of what we are suggesting you have to be in control of yourself – you have to be self-driven – let’s break it down:

You are all getting the same opportunity here. But those who do best at it are those who will take the action needed.

You must be willing to do things today

What others won‘t do in order to have something tomorrow

What others won’t have.

Les Brown

Consultancy Services

This is a smaller unit of the Company and has arisen from demand from our clients over the years. Our Consultancy Department has developed (mainly for state owned organizations / parastatals)

Corporate Training

In house programs. Tailored training programs for specific organizations’ staff to address their particular training gaps. These are held at the client’s convenience on dates and venue

Open entry Programs marketed to private and public institutions who send participants to train on specific areas including and not limited to:

1. Countinuous Staff Development Program

A Personal and Professional skills Development Program A happy workforce is a performing workforce This program is designed to consistently upskill your team and optimize their performance. Working with industry experts in each field, we take the team through a tailor-made program to address each of the following areas

1. Personal branding and Self-awareness

We begin with an Assessment tool which allows the participant to get a candid picture of who they are and what they can realistically expect of themselves. After all we cannot change what we don’t acknowledge We then go into a detailed Personal SWOT. The participant is able to learn their Strengths, weaknesses, opportunities and threats to their own

2. Personal Goal setting

Action planning

3. Communication

Written and spoken communication Public speaking and presentation skills Social media communication Body language / unspoken communication. What we’re saying when we’re not saying anything

4. Interpersonal Skills and problem solving / Conflict management

5. Professional Etiquette

The unwritten rules of acceptable conduct Communication Etiquette Dress Etiquette Dining Etiquette Online Etiquette – managing your brand online This program is delivered with real time practical demonstration

6. Teamwork and Team leadership

7. Change management

- Disruption
- Post covid19 realities
- Social media and technology

8. Personal Finance management

- Identifying money personality and blocks
- Debt management – good v/s bad debt
- Retirement planning
- Investment options

9. Customer experience

10. Personal health and fitness

11. Career development and growth

- Identifying opportunities in the current landscape
- Going the extra mile

Relaxed crystal structures (calculated, ±0.05 eV per atom)

MgV4O7F5
Space group P1 (No. 1), 17 atoms in the conventional cell
Cell: a = 5.138 Å, b = 5.231 Å, c = 8.662 Å, α = 76.79 °, β = 89.38 °, γ = 62.70 °
Mg ×1 at 0.4538 0.0981 0.1547; neighbours 4 O at 1.96–2.14 Å, 2 F at 2.03 Å
V ×1 at 0.2548 0.5280 0.7547; neighbours 4 O at 1.64–2.06 Å, 2 F at 1.96–2.00 Å
V ×1 at 0.5542 0.9205 0.5287; neighbours 4 O at 1.64–2.56 Å, 2 F at 1.96–2.11 Å
V ×1 at 0.7965 0.4623 0.2617; neighbours 3 O at 1.63–1.94 Å, 3 F at 1.89–2.40 Å
V ×1 at 0.9866 0.0609 0.9904; neighbours 3 O at 1.68–2.00 Å, 3 F at 1.92–2.17 Å
O ×1 at 0.1966 0.7463 0.8738; neighbours 2 V at 1.64–2.00 Å
O ×1 at 0.1828 0.2422 0.9345; neighbours 2 V at 1.68–2.06 Å, 1 Mg at 2.14 Å
O ×1 at 0.1530 0.2875 0.3009; neighbours 2 V at 1.63–2.56 Å, 1 Mg at 2.02 Å
O ×1 at 0.8372 0.7321 0.6667; neighbours 2 V at 1.64–1.97 Å
O ×1 at 0.6844 0.7930 0.3593; neighbours 2 V at 1.75–1.94 Å, 1 Mg at 2.03 Å
O ×1 at 0.7264 0.2679 0.1171; neighbours 2 V at 1.83–1.91 Å, 1 Mg at 1.96 Å
O ×1 at 0.3376 0.7595 0.5756; neighbours 2 V at 1.68–1.91 Å
F ×1 at 0.6605 0.2630 0.4259; neighbours 2 V at 1.89–2.11 Å
F ×1 at 0.6770 0.2606 0.8166; neighbours 2 V at 1.92–1.96 Å
F ×1 at 0.3012 0.2441 0.6237; neighbours 2 V at 1.96–2.00 Å
F ×1 at 0.7830 0.7784 0.0703; neighbours 1 Mg at 2.03 Å, 2 V at 2.03–2.17 Å
F ×1 at 0.2894 0.8056 0.1690; neighbours 2 V at 1.95–2.40 Å, 1 Mg at 2.04 Å
Volume 200.2 Å³ per formula unit, formation energy −46.31 eV per formula unit

---

Ca14GaAs11
Space group I4_1/acd (No. 142), 208 atoms in the conventional cell, origin choice 2
Cell: a = 15.575 Å, c = 21.076 Å
Ca ×32 at 0.9761 0.8776 0.9928; neighbours 6 As at 2.95–3.51 Å, 1 Ga at 3.44 Å, 9 Ca at 3.54–4.24 Å
Ca ×32 at 0.8201 0.0949 0.3433; neighbours 6 As at 2.97–3.57 Å, 9 Ca at 3.38–4.24 Å
Ca ×32 at 0.6768 0.7056 0.0791; neighbours 6 As at 2.99–3.06 Å, 9 Ca at 3.38–4.22 Å
Ca ×16 at 0.6480 0.0000 0.2500; neighbours 6 As at 2.90–3.20 Å, 8 Ca at 3.48–3.64 Å
Ga ×8 at 0.5000 0.2500 0.1250; neighbours 4 As at 2.54 Å, 4 Ca at 3.44 Å
As ×32 at 0.7749 0.1206 0.2032; neighbours 8 Ca at 2.90–3.57 Å
As ×32 at 0.4962 0.3861 0.1914; neighbours 1 Ga at 2.54 Å, 7 Ca at 2.95–3.51 Å
As ×8 at 0.5000 0.2500 0.3750; neighbours 8 Ca at 3.00–3.20 Å
As ×16 at 0.8663 0.8837 0.8750; neighbours 8 Ca at 3.00–3.20 Å
Volume 639.1 Å³ per formula unit, formation energy −33.37 eV per formula unit

---

PdPb
Space group P-1 (No. 2), 32 atoms in the conventional cell
Cell: a = 5.501 Å, b = 5.507 Å, c = 21.354 Å, α = 95.73 °, β = 95.80 °, γ = 99.59 °
Pd ×2 at 0.7652 0.5278 0.7081; neighbours 3 Pd at 2.80–2.97 Å, 7 Pb at 2.83–3.04 Å
Pd ×2 at 0.8808 0.6446 0.4579; neighbours 3 Pd at 2.80–2.97 Å, 7 Pb at 2.83–3.06 Å
Pd ×2 at 0.6436 0.4080 0.9549; neighbours 7 Pb at 2.79–3.29 Å, 3 Pd at 2.80–2.97 Å
Pd ×2 at 0.1952 0.9306 0.7052; neighbours 7 Pb at 2.79–3.30 Å, 3 Pd at 2.80–2.97 Å
Pd ×2 at 0.6877 0.9533 0.5451; neighbours 7 Pb at 2.79–3.34 Å, 3 Pd at 2.80–2.97 Å
Pd ×2 at 0.9990 0.2352 0.7923; neighbours 3 Pd at 2.80–2.97 Å, 7 Pb at 2.83–3.08 Å
Pd ×2 at 0.5686 0.8338 0.7954; neighbours 7 Pb at 2.79–3.33 Å, 3 Pd at 2.80–2.97 Å
Pd ×2 at 0.0754 0.8131 0.9581; neighbours 3 Pd at 2.80–2.97 Å, 7 Pb at 2.83–3.06 Å
Pb ×2 at 0.7647 0.5670 0.3214; neighbours 7 Pd at 2.79–3.33 Å, 5 Pb at 3.38–3.56 Å
Pb ×2 at 0.8842 0.6885 0.0736; neighbours 7 Pd at 2.83–2.90 Å, 4 Pb at 3.37–3.51 Å
Pb ×2 at 0.6979 0.0016 0.6776; neighbours 7 Pd at 2.81–2.88 Å, 4 Pb at 3.35–3.55 Å
The text goes on here.

12. Experiential training / Team building

These and other modules are delivered to fit the specific client’s knowledge gaps Contact us for a personalized proposal